Given:
<<<
Lu4Zr3O12 polymorphs (computed, from a machine-learned potential, ±12 kJ/mol)

A) P-1, 238.2 Å³ per formula unit, energy above the lowest 3.8 kJ/mol; a = 6.276 Å, b = 6.321 Å, c = 12.574 Å, α = 99.3 °, β = 99.3 °, γ = 99.4 °
   Lu: 7 O at 2.14–2.59 Å
   Zr: 6 to 7 O at 2.06–2.75 Å
   O: 1 to 3 Zr at 2.06–2.75 Å, 1 to 3 Lu at 2.14–2.59 Å
B) P-1, 239.4 Å³ per formula unit, energy above the lowest 0.0 kJ/mol; a = 6.245 Å, b = 6.275 Å, c = 6.400 Å, α = 99.8 °, β = 98.9 °, γ = 99.5 °
   Lu: 7 O at 2.17–2.52 Å
   Zr: 6 to 7 O at 2.05–2.86 Å
   O: 1 to 3 Zr at 2.05–2.86 Å, 1 to 3 Lu at 2.17–2.52 Å

* * *

Relaxed crystal structures (±0.05 eV per atom)

### LuZr3F15
Space group C2/c (No. 15), 76 atoms in the conventional cell
Cell: a = 10.283 Å, b = 12.273 Å, c = 8.005 Å, β = 105.88 °
Lu ×4 at 0.5000 0.1779 0.7500; neighbours 8 F at 2.18–2.26 Å
Zr ×4 at 0.5000 0.7521 0.7500; neighbours 6 F at 1.98–2.02 Å
Zr ×8 at 0.2134 0.0351 0.3255; neighbours 8 F at 2.03–2.24 Å
F ×8 at 0.8350 0.9839 0.9472; neighbours 2 Zr at 2.11 Å
F ×8 at 0.3764 0.0629 0.8509; neighbours 1 Zr at 2.03 Å, 1 Lu at 2.20 Å
F ×8 at 0.6521 0.6927 0.3181; neighbours 1 Zr at 2.03 Å, 1 Lu at 2.19 Å
F ×4 at 0.5000 0.4676 0.7500; neighbours 2 Zr at 2.11 Å
F ×8 at 0.3520 0.8961 0.0304; neighbours 1 Zr at 2.04 Å, 1 Lu at 2.18 Å
F ×8 at 0.5278 0.7463 0.0050; neighbours 1 Zr at 1.98 Å, 1 Lu at 2.26 Å
F ×8 at 0.6428 0.8679 0.7811; neighbours 2 Zr at 2.01–2.24 Å
F ×8 at 0.1429 0.1354 0.7772; neighbours 2 Zr at 2.02–2.21 Å
Volume 242.9 Å³ per formula unit, formation energy -77.29 eV per formula unit

### LaAg2In
Space group Fm-3m (No. 225), 16 atoms in the conventional cell
Cell: a = 7.123 Å
La ×4 at 0.0000 0.0000 0.0000; neighbours 8 Ag at 3.08 Å, 6 In at 3.56 Å, 12 La at 5.04 Å
In ×4 at 0.0000 0.0000 0.5000; neighbours 8 Ag at 3.08 Å, 6 La at 3.56 Å
Ag ×8 at 0.7500 0.7500 0.7500; neighbours 4 La at 3.08 Å, 4 In at 3.08 Å, 6 Ag at 3.56 Å
Volume 90.4 Å³ per formula unit, formation energy -1.59 eV per formula unit
Same arrangement of atoms: HoPd2Cd, TmPt2In

* * *

Isostructural MgX, X = Pr, Sm, Tb, Ho, Er, Tm and Lu, Pm-3m (No. 221) (±1.2 kcal/mol per atom)

compound  a (Å)  volume per formula unit (Å³)  energy of formation (kcal/mol)
MgPr      3.866  57.8                          -6
MgSm      3.822  55.9                          -5
MgTb      3.775  53.8                          -5
MgHo      3.749  52.7                          -5
MgEr      3.740  52.3                          -4
MgTm      3.734  52.1                          -4
MgLu      3.710  51.1                          -3

-----

Lowest-energy products of mixtures of solids, 0 K (calculated)

HoF3 + PbF2: no products of lower energy found

TiBr4 + CoBr2: no products of lower energy found

CaCl2 + EuCl2: no products of lower energy found

Lu2S3 + PdS2: no products of lower energy found

IrBr3 + In -> Ir + InBr3
Formation energies (kcal/mol): IrBr3 -34; In 0; Ir 0; InBr3 -91.
ΔE = 1×(0) + 1×(-91) − 1×(-34) − 1×(0) = -57 ± 2 kcal/mol

ZnF2 + RhF3: no products of lower energy found

Li2Se + Pd: no products of lower energy found

HoI3 + Ir: no products of lower energy found

Ga2Se3 + Yb2Se3: no products of lower energy found

PbCl2 + Cr -> Pb + CrCl2
Formation energies (kcal/mol): PbCl2 -85.7; Cr 0.0; Pb 0.0; CrCl2 -96.5.
ΔE = 1×(0.0) + 1×(-96.5) − 1×(-85.7) − 1×(0.0) ≈ -11 ± 1.8 kcal/mol

---

Coordination of Ho by F alone, 33 crystal sites

| neighbours | share |
| --- | --- |
| 5 | 6% |
| 6 | 12% |
| 7 | 27% |
| 8 | 36% |
| 9 | 9% |
>>>

Exercise:
Write out the material above again, unchanged.

Solution:
Lu4Zr3O12 polymorphs (computed, from a machine-learned potential, ±12 kJ/mol)

A) P-1, 238.2 Å³ per formula unit, energy above the lowest 3.8 kJ/mol; a = 6.276 Å, b = 6.321 Å, c = 12.574 Å, α = 99.3 °, β = 99.3 °, γ = 99.4 °
   Lu: 7 O at 2.14–2.59 Å
   Zr: 6 to 7 O at 2.06–2.75 Å
   O: 1 to 3 Zr at 2.06–2.75 Å, 1 to 3 Lu at 2.14–2.59 Å
B) P-1, 239.4 Å³ per formula unit, energy above the lowest 0.0 kJ/mol; a = 6.245 Å, b = 6.275 Å, c = 6.400 Å, α = 99.8 °, β = 98.9 °, γ = 99.5 °
   Lu: 7 O at 2.17–2.52 Å
   Zr: 6 to 7 O at 2.05–2.86 Å
   O: 1 to 3 Zr at 2.05–2.86 Å, 1 to 3 Lu at 2.17–2.52 Å

* * *

Relaxed crystal structures (±0.05 eV per atom)

### LuZr3F15
Space group C2/c (No. 15), 76 atoms in the conventional cell
Cell: a = 10.283 Å, b = 12.273 Å, c = 8.005 Å, β = 105.88 °
Lu ×4 at 0.5000 0.1779 0.7500; neighbours 8 F at 2.18–2.26 Å
Zr ×4 at 0.5000 0.7521 0.7500; neighbours 6 F at 1.98–2.02 Å
Zr ×8 at 0.2134 0.0351 0.3255; neighbours 8 F at 2.03–2.24 Å
F ×8 at 0.8350 0.9839 0.9472; neighbours 2 Zr at 2.11 Å
F ×8 at 0.3764 0.0629 0.8509; neighbours 1 Zr at 2.03 Å, 1 Lu at 2.20 Å
F ×8 at 0.6521 0.6927 0.3181; neighbours 1 Zr at 2.03 Å, 1 Lu at 2.19 Å
F ×4 at 0.5000 0.4676 0.7500; neighbours 2 Zr at 2.11 Å
F ×8 at 0.3520 0.8961 0.0304; neighbours 1 Zr at 2.04 Å, 1 Lu at 2.18 Å
F ×8 at 0.5278 0.7463 0.0050; neighbours 1 Zr at 1.98 Å, 1 Lu at 2.26 Å
F ×8 at 0.6428 0.8679 0.7811; neighbours 2 Zr at 2.01–2.24 Å
F ×8 at 0.1429 0.1354 0.7772; neighbours 2 Zr at 2.02–2.21 Å
Volume 242.9 Å³ per formula unit, formation energy -77.29 eV per formula unit

### LaAg2In
Space group Fm-3m (No. 225), 16 atoms in the conventional cell
Cell: a = 7.123 Å
La ×4 at 0.0000 0.0000 0.0000; neighbours 8 Ag at 3.08 Å, 6 In at 3.56 Å, 12 La at 5.04 Å
In ×4 at 0.0000 0.0000 0.5000; neighbours 8 Ag at 3.08 Å, 6 La at 3.56 Å
Ag ×8 at 0.7500 0.7500 0.7500; neighbours 4 La at 3.08 Å, 4 In at 3.08 Å, 6 Ag at 3.56 Å
Volume 90.4 Å³ per formula unit, formation energy -1.59 eV per formula unit
Same arrangement of atoms: HoPd2Cd, TmPt2In

* * *

Isostructural MgX, X = Pr, Sm, Tb, Ho, Er, Tm and Lu, Pm-3m (No. 221) (±1.2 kcal/mol per atom)

compound  a (Å)  volume per formula unit (Å³)  energy of formation (kcal/mol)
MgPr      3.866  57.8                          -6
MgSm      3.822  55.9                          -5
MgTb      3.775  53.8                          -5
MgHo      3.749  52.7                          -5
MgEr      3.740  52.3                          -4
MgTm      3.734  52.1                          -4
MgLu      3.710  51.1                          -3

-----

Lowest-energy products of mixtures of solids, 0 K (calculated)

HoF3 + PbF2: no products of lower energy found

TiBr4 + CoBr2: no products of lower energy found

CaCl2 + EuCl2: no products of lower energy found

Lu2S3 + PdS2: no products of lower energy found

IrBr3 + In -> Ir + InBr3
Formation energies (kcal/mol): IrBr3 -34; In 0; Ir 0; InBr3 -91.
ΔE = 1×(0) + 1×(-91) − 1×(-34) − 1×(0) = -57 ± 2 kcal/mol

ZnF2 + RhF3: no products of lower energy found

Li2Se + Pd: no products of lower energy found

HoI3 + Ir: no products of lower energy found

Ga2Se3 + Yb2Se3: no products of lower energy found

PbCl2 + Cr -> Pb + CrCl2
Formation energies (kcal/mol): PbCl2 -85.7; Cr 0.0; Pb 0.0; CrCl2 -96.5.
ΔE = 1×(0.0) + 1×(-96.5) − 1×(-85.7) − 1×(0.0) ≈ -11 ± 1.8 kcal/mol

---

Coordination of Ho by F alone, 33 crystal sites

| neighbours | share |
| --- | --- |
| 5 | 6% |
| 6 | 12% |
| 7 | 27% |
| 8 | 36% |
| 9 | 9% |